=====
## Crystal structures (calculated, from a machine-learned potential, ±0.05 eV/atom)

### NaCaVO4
Space group Cmcm (No. 63), 28 atoms in the conventional cell
Cell: a = 5.859 Å, b = 9.266 Å, c = 7.112 Å
Na ×4 at 0.0000 0.3211 0.7500
Ca ×4 at 0.0000 0.0000 0.5000
V ×4 at 0.0000 0.6470 0.7500
O ×8 at 0.0000 0.2472 0.0573
O ×8 at 0.7406 0.0360 0.7500
Volume 96.5 Å³ per formula unit, formation energy -2.790 eV/atom

### Na2CaV12O32
Space group P1 (No. 1), 47 atoms in the conventional cell
Cell: a = 7.195 Å, b = 7.687 Å, c = 12.651 Å, α = 86.05 °, β = 73.64 °, γ = 62.85 °
Na ×1 at 0.7921 0.4925 0.6546
Na ×1 at 0.2933 0.4942 0.6535
Ca ×1 at 0.7143 0.4934 0.3464
V ×1 at 0.1300 0.1378 0.8157
V ×1 at 0.6243 0.1457 0.8169
V ×1 at 0.3708 0.8645 0.1835
V ×1 at 0.8662 0.8678 0.1840
V ×1 at 0.8996 0.8732 0.5752
V ×1 at 0.3964 0.8863 0.5737
V ×1 at 0.6087 0.1159 0.4274
V ×1 at 0.1018 0.1117 0.4272
V ×1 at 0.5035 0.1808 0.0699
V ×1 at 0.0073 0.1790 0.0658
V ×1 at 0.9892 0.8276 0.9332
V ×1 at 0.4912 0.8295 0.9320
O ×1 at 0.8162 0.9089 0.7134
O ×1 at 0.3184 0.8983 0.7118
O ×1 at 0.6827 0.1081 0.2891
O ×1 at 0.1737 0.1038 0.2892
O ×1 at 0.3710 0.3585 0.1604
O ×1 at 0.8737 0.3512 0.1641
O ×1 at 0.1247 0.6544 0.8379
O ×1 at 0.6214 0.6549 0.8376
O ×1 at 0.3736 0.0555 0.4496
O ×1 at 0.8973 0.0143 0.4391
O ×1 at 0.1237 0.9495 0.5535
O ×1 at 0.6170 0.9608 0.5574
O ×1 at 0.1038 0.2975 0.7231
O ×1 at 0.5970 0.3051 0.7239
O ×1 at 0.4204 0.7078 0.2773
O ×1 at 0.8652 0.7119 0.2778
O ×1 at 0.0058 0.3014 0.9456
O ×1 at 0.5119 0.2992 0.9428
O ×1 at 0.4904 0.7081 0.0568
O ×1 at 0.9847 0.7072 0.0563
O ×1 at 0.0818 0.9237 0.1702
O ×1 at 0.5726 0.9438 0.1668
O ×1 at 0.4168 0.0735 0.8330
O ×1 at 0.9185 0.0760 0.8329
O ×1 at 0.0225 0.6373 0.5524
O ×1 at 0.5369 0.6527 0.5335
O ×1 at 0.5050 0.3470 0.4663
O ×1 at 0.9394 0.3424 0.4670
O ×1 at 0.6966 0.9134 0.9365
O ×1 at 0.1943 0.9162 0.9391
O ×1 at 0.8018 0.0916 0.0641
O ×1 at 0.2986 0.0939 0.0629
Volume 595.9 Å³ per formula unit, formation energy -2.404 eV/atom

### NaCaZrWO6
Space group F-43m (No. 216), 40 atoms in the conventional cell
Cell: a = 7.978 Å
Na ×4 at 0.5000 0.5000 0.0000
Ca ×4 at 0.5000 0.5000 0.5000
Zr ×4 at 0.7500 0.2500 0.7500
W ×4 at 0.2500 0.7500 0.2500
O ×24 at 0.5078 0.2500 0.2500
Volume 126.9 Å³ per formula unit, formation energy -2.834 eV/atom
Same arrangement of atoms: BaSrYCrO6, SrCaSmBiO6, KCaCeNbO6, SrNiLaTaO6

### Na4Ca2SnP4
Space group Cc (No. 9), 44 atoms in the conventional cell
Cell: a = 9.333 Å, b = 16.177 Å, c = 7.067 Å, β = 92.31 °
Na ×4 at 0.2970 0.7691 0.3790
Na ×4 at 0.7100 0.5729 0.1813
Na ×4 at 0.2873 0.5764 0.2337
Na ×4 at 0.0044 0.8558 0.2071
Ca ×4 at 0.7068 0.7639 0.3880
Ca ×4 at 0.4938 0.9736 0.3795
Sn ×4 at 0.0059 0.6672 0.4983
P ×4 at 0.7150 0.9108 0.1369
P ×4 at 0.2830 0.9084 0.0892
P ×4 at 0.4939 0.6887 0.1117
P ×4 at 0.0028 0.6620 0.1435
Volume 266.6 Å³ per formula unit, formation energy -0.726 eV/atom

### NaCa2Rh
Space group Fm-3m (No. 225), 16 atoms in the conventional cell
Cell: a = 7.313 Å
Na ×4 at 0.0000 0.5000 0.0000
Ca ×8 at 0.2500 0.7500 0.2500
Rh ×4 at 0.5000 0.5000 0.0000
Volume 97.8 Å³ per formula unit, formation energy -0.016 eV/atom
Same arrangement of atoms: Sc2PtAg, MgTm2Ir, Mg2PdZn, Dy2OsAg

### Na4SrCaSi2
Space group P-4m2 (No. 115), 8 atoms in the conventional cell
Cell: a = 5.244 Å, c = 7.445 Å
Na ×2 at 0.5000 0.0000 0.2672
Na ×1 at 0.5000 0.5000 0.0000
Na ×1 at 0.0000 0.0000 0.5000
Sr ×1 at 0.0000 0.0000 0.0000
Ca ×1 at 0.5000 0.5000 0.5000
=====

Starting at the line with "0.9365", write out the rest of the lines further up.

O ×1 at 0.6966 0.9134 0.9365
O ×1 at 0.1943 0.9162 0.9391
O ×1 at 0.8018 0.0916 0.0641
O ×1 at 0.2986 0.0939 0.0629
Volume 595.9 Å³ per formula unit, formation energy -2.404 eV/atom

### NaCaZrWO6
Space group F-43m (No. 216), 40 atoms in the conventional cell
Cell: a = 7.978 Å
Na ×4 at 0.5000 0.5000 0.0000
Ca ×4 at 0.5000 0.5000 0.5000
Zr ×4 at 0.7500 0.2500 0.7500
W ×4 at 0.2500 0.7500 0.2500
O ×24 at 0.5078 0.2500 0.2500
Volume 126.9 Å³ per formula unit, formation energy -2.834 eV/atom
Same arrangement of atoms: BaSrYCrO6, SrCaSmBiO6, KCaCeNbO6, SrNiLaTaO6

### Na4Ca2SnP4
Space group Cc (No. 9), 44 atoms in the conventional cell
Cell: a = 9.333 Å, b = 16.177 Å, c = 7.067 Å, β = 92.31 °
Na ×4 at 0.2970 0.7691 0.3790
Na ×4 at 0.7100 0.5729 0.1813
Na ×4 at 0.2873 0.5764 0.2337
Na ×4 at 0.0044 0.8558 0.2071
Ca ×4 at 0.7068 0.7639 0.3880
Ca ×4 at 0.4938 0.9736 0.3795
Sn ×4 at 0.0059 0.6672 0.4983
P ×4 at 0.7150 0.9108 0.1369
P ×4 at 0.2830 0.9084 0.0892
P ×4 at 0.4939 0.6887 0.1117
P ×4 at 0.0028 0.6620 0.1435
Volume 266.6 Å³ per formula unit, formation energy -0.726 eV/atom

### NaCa2Rh
Space group Fm-3m (No. 225), 16 atoms in the conventional cell
Cell: a = 7.313 Å
Na ×4 at 0.0000 0.5000 0.0000
Ca ×8 at 0.2500 0.7500 0.2500
Rh ×4 at 0.5000 0.5000 0.0000
Volume 97.8 Å³ per formula unit, formation energy -0.016 eV/atom
Same arrangement of atoms: Sc2PtAg, MgTm2Ir, Mg2PdZn, Dy2OsAg

### Na4SrCaSi2
Space group P-4m2 (No. 115), 8 atoms in the conventional cell
Cell: a = 5.244 Å, c = 7.445 Å
Na ×2 at 0.5000 0.0000 0.2672
Na ×1 at 0.5000 0.5000 0.0000
Na ×1 at 0.0000 0.0000 0.5000
Sr ×1 at 0.0000 0.0000 0.0000
Ca ×1 at 0.5000 0.5000 0.5000